Copy the lines below from the one with "products at" on.

'''
Mixtures of solids and their lowest-energy products at 0 K (computed)

DyCl3 + SnCl2: no products of lower energy found
XeF2 + Co ⟶ Xe + CoF2   -125 ± 1.8 kcal/mol
GdCl3 + Mo: no products of lower energy found

2 FeF3 + Sn ⟶ 2 FeF2 + SnF2
Formation energies (kcal/mol): FeF3 -238.2; Sn 0.0; FeF2 -170.7; SnF2 -163.1.
ΔE = 2×(-170.7) + 1×(-163.1) − 2×(-238.2) − 1×(0.0) ≈ -28 ± 4 kcal/mol

Dy2Te3 + Ru: no products of lower energy found

Dy2Te3 + 3 Sr ⟶ 2 Dy + 3 SrTe
Formation energies (kcal/mol): Dy2Te3 -190.6; Sr 0.0; Dy 0.0; SrTe -93.2.
ΔE = 2×(0.0) + 3×(-93.2) − 1×(-190.6) − 3×(0.0) ≈ -89 ± 7 kcal/mol

GdN + Sr3N2: no products of lower energy found

PCl3 + BCl3: no products of lower energy found

LiF + Al: no products of lower energy found

BeO + MoO2: no products of lower energy found

MnSe + La2Se3: no products of lower energy found
'''

Mixtures of solids and their lowest-energy products at 0 K (computed)

DyCl3 + SnCl2: no products of lower energy found
XeF2 + Co ⟶ Xe + CoF2   -125 ± 1.8 kcal/mol
GdCl3 + Mo: no products of lower energy found

2 FeF3 + Sn ⟶ 2 FeF2 + SnF2
Formation energies (kcal/mol): FeF3 -238.2; Sn 0.0; FeF2 -170.7; SnF2 -163.1.
ΔE = 2×(-170.7) + 1×(-163.1) − 2×(-238.2) − 1×(0.0) ≈ -28 ± 4 kcal/mol

Dy2Te3 + Ru: no products of lower energy found

Dy2Te3 + 3 Sr ⟶ 2 Dy + 3 SrTe
Formation energies (kcal/mol): Dy2Te3 -190.6; Sr 0.0; Dy 0.0; SrTe -93.2.
ΔE = 2×(0.0) + 3×(-93.2) − 1×(-190.6) − 3×(0.0) ≈ -89 ± 7 kcal/mol

GdN + Sr3N2: no products of lower energy found

PCl3 + BCl3: no products of lower energy found

LiF + Al: no products of lower energy found

BeO + MoO2: no products of lower energy found

MnSe + La2Se3: no products of lower energy found